There were many reasons why Sackvillians voted in favour of incorporation on January 12, 1903. The need for improved streets and sidewalks, a water and sewerage system, fire protection, local policing and the attraction of new industry were among the factors that swayed ratepayers.
Yet, there was another and equally important explanation for the outcome. It was the intervention and political skill of one individual — Josiah Wood. Without his leadership, this achievement might well have been delayed by several years. Wood’s role as the towns founder
will placed in context by a brief biographical sketch.
Born in Sackville on April 18, 1843, he was the son of Mariner Wood and his wife Louisa Trueman of Point de Bute. After attending public school in Sackville, he entered Mount Allison Academy; later becoming a member of the first graduating class of the newly founded university, then known as Mount Allison Wesleyan College. Woods Bachelor of Arts degree (with honours) was conferred on May 20, 1863. In 1866 he was awarded a Master of Arts degree with admission to the Bar of New Brunswick occurring later in the year.
Fate then intervened through the illness and death of his brother Charles Wood. A career in law was put aside, and he entered the family business. As events unfolded, this was a sound move. A natural entrepreneur, Josiah Wood was able to build Mariner Wood & Sons into a successful wholesale and retail operation. In addition, the company became heavily involved in shipbuilding, shipping, farming and lumbering. On his fathers death in 1875 Josiah Wood assumed full control of the firm.
Meanwhile on Jan. 14, 1874 Josiah Wood married Laura S. Trueman of Sackville. Already a man of considerable wealth, he purchased the handsome Georgian style stone mansion near the intersection of Main and Bridge Street in Sackville. Later to be named Cranewood
for its first two owners, William Crane and Josiah Wood, the house is today the official residence of the President of Mount Allison University. Over time, Wood became involved in a variety of enterprises such as: banking as agent for the Halifax Banking Company and real estate, including a large farm in Midgic plus the Wood Block in downtown Sackville. To this was later added investments in a variety of enterprises in Moncton.
But beyond these activities, it was his promotion of a branch rail line from Sackville to Cape Tormentine that will always be linked with his name. By 1882 Wood was president of the NB & PEI Railway Company and was able to use his position as a newly elected MP for Westmorland to further the cause of the railway. Readers interested in following the political trail
of this railway are directed to an informative article by Dean Jobb inPeople and Place: Studies of Small Town Life In the Maritimes pp. 31 56.
Josiah Wood’s election to the House of Commons on June 20, 1882 was noteworthy because he defeated the incumbent Liberal member, Sir Albert Smith, a former premier and federal cabinet minister. Wood was to be re-elected in the elections of 1887 and 1891. It is significant that the 1882 federal election was not his first political contest. Four years earlier, in the provincial election of 1878, Wood was defeated in Westmorland, when he ran on the Liberal Ticket.
Given the widespread nature of his business interests; a conversion
to the Conservative party was not too surprising. His biographer Dr. Bill Godfrey has concluded: It was the tariff protection and railway building policies of the Conservative party that drew [Wood] into federal politics.
Throughout Wood’s long public career from 1882 until 1917, as a member of parliament, senator and finally lieutenant-governor, he was often unwilling to automatically
follow the party line. This may help explain why he always enjoyed a measure of bi-partisan support. It was also a factor behind his endorsement of the campaign for Sackville’s incorporation.
What follows is calculated results that someone left in the article.
Geometry and vibrations, computed (gas phase, Å, at the energy minimum)

CCOc1cn[nH]c1, C5H8N2O:

16
C5H8N2O
C 0.672 2.669 0.406
C 0.305 1.357 -0.240
O 0.133 0.396 0.791
C -0.186 -0.842 0.346
C -0.387 -1.958 1.180
N -0.688 -3.040 0.468
N -0.679 -2.624 -0.802
C -0.382 -1.303 -0.939
H 1.597 2.569 0.969
H -0.115 2.991 1.084
H 0.809 3.434 -0.357
H -0.625 1.444 -0.811
H 1.092 1.018 -0.920
H -0.323 -2.007 2.253
H -0.886 -3.279 -1.530
H -0.338 -0.824 -1.899

Harmonic vibrations (cm^-1): 75, 101, 163, 247, 336, 358, 447, 449, 636, 693, 727, 746, 834, 851, 925, 938, 1021, 1062, 1112, 1150, 1161, 1191, 1257, 1308, 1334, 1394, 1408, 1422, 1450, 1493, 1511, 1514, 1532, 1633, 3002, 3041, 3054, 3135, 3140, 3267, 3283, 3701
Zero-point energy: 347.5 kJ/mol
Entropy at 298.15 K (vibrations below 60 cm^-1 counted as 60): 360.6 J/(mol K)
Rotational constants (GHz): 7.411, 1.139, 0.999

CC(C)(C)N1CNC[C@@H](NS(=O)(=O)[C@@H]2CCC[C@H](C=O)C2)C1, C15H29N3O3S:

51
C15H29N3O3S
C 2.148 -2.215 -2.613
C 2.292 -0.826 -3.235
C 3.777 -0.517 -3.449
C 1.572 -0.853 -4.584
N 1.622 0.167 -2.360
C 1.680 1.554 -2.834
N 0.746 2.419 -2.143
C 0.944 2.372 -0.700
C 1.011 0.947 -0.162
N -0.307 0.307 -0.303
S -0.714 -0.906 0.725
O 0.418 -1.269 1.527
O -1.396 -1.893 -0.056
C -1.913 -0.149 1.804
C -1.334 1.049 2.548
C -2.384 1.644 3.483
C -2.918 0.601 4.457
C -3.476 -0.599 3.707
C -4.004 -1.669 4.627
O -4.026 -1.588 5.830
C -2.429 -1.213 2.771
C 2.045 0.157 -0.962
H 2.432 -2.967 -3.348
H 1.116 -2.397 -2.313
H 2.792 -2.351 -1.746
H 4.310 -0.472 -2.500
H 4.237 -1.300 -4.052
H 3.918 0.430 -3.970
H 1.704 0.067 -5.150
H 0.506 -1.024 -4.436
H 1.972 -1.664 -5.191
H 2.683 1.979 -2.681
H 1.454 1.587 -3.895
H -0.199 2.129 -2.363
H 1.891 2.869 -0.474
H 0.146 2.931 -0.213
H 1.281 0.947 0.893
H -0.425 -0.037 -1.253
H -2.716 0.171 1.135
H -0.991 1.799 1.835
H -0.469 0.716 3.127
H -3.210 2.045 2.888
H -1.953 2.483 4.029
H -3.686 1.026 5.102
H -2.114 0.259 5.113
H -4.329 -0.286 3.090
H -4.382 -2.577 4.119
H -2.849 -2.051 2.214
H -1.590 -1.591 3.360
H 3.037 0.614 -0.824
H 2.078 -0.857 -0.576

Harmonic vibrations (cm^-1): 18, 22, 25, 34, 61, 72, 107, 114, 136, 149, 172, 188, 232, 233, 238, 246, 259, 268, 282, 290, 309, 322, 336, 342, 366, 393, 408, 421, 430, 442, 466, 478, 485, 500, 516, 548, 551, 599, 668, 688, 698, 774, 792, 803, 821, 862, 871, 876, 892, 896, 923, 930, 936, 944, 947, 959, 969, 975, 999, 1000, 1025, 1046, 1053, 1060, 1065, 1091, 1094, 1114, 1125, 1147, 1149, 1170, 1181, 1188, 1196, 1211, 1230, 1250, 1257, 1263, 1283, 1289, 1298, 1300, 1308, 1323, 1335, 1337, 1340, 1358, 1367, 1373, 1374, 1384, 1390, 1395, 1400, 1405, 1408, 1418, 1426, 1431, 1450, 1479, 1486, 1489, 1490, 1494, 1495, 1499, 1500, 1506, 1511, 1513, 1513, 1519, 1533, 1778, 2912, 2946, 2959, 2986, 3023, 3033, 3034, 3037, 3038, 3038, 3043, 3044, 3054, 3086, 3094, 3098, 3100, 3101, 3102, 3109, 3111, 3115, 3121, 3122, 3124, 3147, 3147, 3476, 3515
Zero-point energy: 1179.0 kJ/mol
Entropy at 298.15 K (vibrations below 60 cm^-1 counted as 60): 652.5 J/(mol K)
Rotational constants (GHz): 0.664, 0.117, 0.107

CC(C)(C)N1CNC[C@@H](NS(=O)(=O)[C@H]2CCC[C@H](C=O)C2)C1, C15H29N3O3S:

51
C15H29N3O3S
C 1.835 2.712 3.620
C 2.281 2.209 2.244
C 3.386 3.115 1.704
C 2.856 0.800 2.372
N 1.169 2.178 1.269
C 0.756 3.497 0.756
N -0.527 3.442 0.076
C -0.733 2.165 -0.586
C -0.703 0.979 0.404
N 0.037 -0.121 -0.227
S -0.114 -1.648 0.355
O -0.898 -1.627 1.553
O 1.197 -2.223 0.348
C -1.076 -2.481 -0.889
C -2.452 -1.847 -1.066
C -3.264 -2.650 -2.079
The article goes on here.
A political realist, Josiah Wood recognized that support for incorporation crossed party lines. It also followed that any vote on the subject must recognize this situation. On December 18, 1901 he called a meeting in his Sackville office. Attending were the leading Liberal and Conservative supporters of town status.
Shrewdly chairing the meeting and first calling for an exchange of views;
Wood introduced his guest W. S. Fisher of Saint John, and invited him to address the group. The latter was a co-owner of the Enterprise Foundry and an active member of the Saint John Board of Trade.
Describing the Board of Trade as a businessmans parliament;
Fisher went on to explain how the organization cut across traditional party lines in acting for the common good
of the community. The bait was taken, and out of this informal meeting, a Sackville Board of Trade was organized. The new organization went to work immediately by establishing a number of working committees. Some examples were: New Industries, Railways and Shipping, Agriculture, Good Roads and Advertising Sackville. This political move on the part of Josiah Wood, helped set the stage for incorporation. Although the concept was defeated in the first round of voting, on Feb, 20, 1902; it was to be approved a year later.
Following the yes
vote and the signing of the proclamation by the Lieutenant-Governor Hon. Jabez Snowball on Feb. 5, 1903, a public meeting was held to nominate a mayor and town council. To no ones surprise Josiah Wood was acclaimed Sackvilles first mayor; a post he was to hold uncontested for the next five years. It had been his hope that a non-partisan slate might also be acclaimed for the first Town Council. This did not happen; however, party politics was largely absent from civic elections over the next few years.
Two other incidents may be cited to illustrate an independent
streak in the psyche of Josiah Wood. Prior to the federal election of 1896 Wood accepted an appointment to the Senate. For the first few years he kept a low profile in the Upper Chamber. In 1908 a bill came before the Senate calling for a substantial raise in the salaries of MPs and Senators. The matter caught the attention of the press and soon there was a public outcry that the Senate was too expensive
-- calculated results --
'''
# Computed geometry (gas phase, Å, at the energy minimum)

23
C6H12N2O2Si
C 2.5931 0.8454 1.4262
H -0.3351 0.6821 2.7998
C -1.3068 -0.1026 -1.6242
H 3.4299 0.4444 0.8528
H 2.7239 0.5381 2.4644
H -1.4354 -0.5358 -0.6365
H 1.7254 1.4114 -1.3888
C 0.8740 0.8368 -1.0306
H 1.0325 -1.9783 1.8339
C -0.1055 0.6449 -1.9351
N -2.2085 -0.2540 -2.5234
H -1.4158 0.6033 1.4138
H 2.6536 1.9339 1.3910
O -4.3873 -0.7445 -2.5539
H -0.0229 -2.0348 0.4254
O -3.1523 -1.8660 -1.1663
H 1.7257 -2.0554 0.2150
N -3.3389 -1.0186 -2.0215
C 0.9147 -1.6292 0.8065
Si 0.9646 0.2357 0.7558
H -0.0431 1.0370 -2.9429
C -0.4412 0.9586 1.7493
H -0.4444 2.0473 1.6895

Structure: C[Si](C)(C)/C=C\C=N\[N+](=O)[O-]

31
C12H16FNSi
H 2.1884 1.3623 3.9316
C -0.4757 -3.3033 -1.6045
C -0.3034 -0.6415 -0.5095
C 1.4828 3.5953 0.6702
N -0.4048 -0.8444 -1.7682
C -0.8643 -2.1034 -2.2044
C -2.1950 -3.3431 -3.7981
H 0.6336 3.8418 0.0317
H -0.6725 2.5576 3.8943
H 1.8748 4.5295 1.0753
C -0.9444 -4.5188 -2.0894
C -0.3502 3.2302 3.0985
H 3.2586 1.5866 2.5481
C 0.2101 0.6159 0.0114
C 0.3325 0.8601 1.3287
H 0.4931 1.3497 -0.7350
H 2.2588 3.1533 0.0441
H -1.9760 -1.2041 -3.7903
H -0.6068 -1.3936 0.2267
H -2.8591 -3.3876 -4.6482
H 0.0211 0.0592 1.9997
H -0.6454 -5.4570 -1.6464
C 2.4620 2.0503 3.1304
F -2.2639 -5.6863 -3.6411
H -1.2242 3.4794 2.4964
H 0.2185 -3.2895 -0.7759
Si 0.9878 2.4495 2.0559
H 2.8644 2.9537 3.5912
C -1.8046 -4.5135 -3.1711
H 0.0098 4.1484 3.5655
C -1.7058 -2.1370 -3.3175

Structure: C[Si](C)(C)/C=C/C=N/c1ccc(F)cc1

31
C12H16FNSi
H 2.2452 -3.1174 -1.2697
C 0.1269 0.1930 -0.5741
C -4.1202 2.8344 -0.8551
H -2.7683 4.0718 0.2413
H 1.9651 0.6549 -1.3846
H -5.3742 1.4253 -1.8568
H 1.3724 -1.1765 2.4612
C -4.5089 1.5592 -1.2252
C -2.2910 1.9714 0.4082
H 3.0761 -1.5869 2.6478
N -1.9709 -0.4540 0.5488
C 2.3774 -0.9458 2.1073
C -0.7249 -0.6128 0.2999
H 4.4395 -0.9421 -1.3244
F -4.8356 3.8853 -1.2946
H -4.0706 -0.5333 -1.0093
C 2.1415 -2.9614 -0.1952
C -3.7782 0.4755 -0.7562
H -0.2595 -1.4764 0.7690
H -0.3696 0.9507 -1.1688
C -2.6529 0.6738 0.0443
H 2.8192 -3.6520 0.3100
H -1.4388 2.1227 1.0561
C -3.0291 3.0620 -0.0384
C 1.4574 0.0055 -0.6739
Si 2.5553 -1.1988 0.2651
H 5.0156 -1.4773 0.2532
H 4.5755 0.2108 0.0028
C 4.3077 -0.8165 -0.2488
H 2.5949 0.0882 2.3775
H 1.1231 -3.2335 0.0827

Structure: C[Si](C)(C)/C=C\C=N/c1ccc(F)cc1

31
C12H16FNSi
H 1.2091 -4.8016 0.9273
N 0.5272 1.7969 1.2826
H -1.3042 -3.0846 1.0778
H 0.0371 0.1833 0.0811
C 0.6174 0.5720 0.9227
H -1.9961 1.1878 0.5038
H 2.3627 -2.2042 1.8742
H 2.0705 0.0938 2.4288
H -3.5444 2.7304 -0.6903
F -2.9656 5.1562 -1.3477
C 1.6545 -1.6408 1.2706
Si 0.8109 -2.5911 -0.1125
H 1.0543 -4.9537 -0.8218
C 1.4681 -4.3352 -0.0244
C -0.3930 2.6171 0.5990
C -1.6716 2.1848 0.2394
H 2.3132 -1.7937 -1.9117
H 2.5547 -4.3515 -0.1192
C -1.0432 -2.6186 0.1270
C 1.5121 -0.3446 1.6092
H 0.9689 4.2619 0.6290
H -1.5180 -3.1938 -0.6698
C -0.0114 3.9302 0.3195
H -0.5847 5.8008 -0.5932
H 0.8201 -2.4556 -2.5785
C -2.5472 3.0417 -0.4174
C 1.2328 -1.8454 -1.7731
C -0.8695 4.7874 -0.3537
C -2.1239 4.3242 -0.7109
H -1.4767 -1.6182 0.1173
H 0.8362 -0.8359 -1.8851

Structure: C[Si](C)(C)/C=C\C=N\c1ccc(F)cc1

33
C12H16N2O2Si
H 4.7529 -2.6563 2.3774
C -4.0678 1.9655 -1.9443
Si -2.3195 1.6741 -2.5295
H -4.1089 2.7749 -1.2140
H -0.5627 -0.6683 -1.7049
N 0.9329 -1.2882 0.3107
H -4.4810 1.0712 -1.4772
C 0.2592 -0.2033 0.2330
C -0.5590 0.0921 -0.9322
C 2.9709 -2.0240 1.3422
H -2.2414 3.5378 -4.1544
C 3.1916 -2.0727 3.7164
C 1.8958 -1.6110 3.8841
H 0.1137 -0.9989 2.8634
'''
and ought to be abolished. Its of interest that this refrain may still be heard today.
On March 24, 1908 Senator Josiah Wood entered the debate. In his speech he mounted a defense of the role of the Senate in Parliament. However, to the dismay of his colleagues, Senator Wood vigorously opposed the proposed salary scale. When the increase was later approved by both Houses, to the amazement of many, he refused to accept the extra stipend. Instead he ordered that the money so earned
be invested in a special trust fund for some future worthy cause.
The most striking example of Woods non-partisanship and independence came during his tenure as lieutenant-governor of New Brunswick. On March 6, 1912, he was appointed to this post by fellow Maritimer, Prime Minister Sir Robert Borden. He could be forgiven if he looked upon this honour as a political reward for long time service to his party. Since the Conservatives were in power in both Ottawa and Fredericton, what could go wrong?
As events transpired, Wood soon found himself in the middle of a constitutional controversy. In 1914 a Royal Commission was appointed to investigate alleged fund raising irregularities on the part of the provincial administration of Conservative Premier J.K. Flemming. It found him to be guilty.
Considerable pressure was placed on Lieutenant-Governor Wood to put the telescope to the blind eye.
Instead, Josiah Wood insisted that under the circumstances
the Premier must resign. This action has been described by political analyst, Arthur T. Doyle, as Josiah Wood’s finest hour Wood had a clear dedication to the responsibility of his office… his resolution was as hard as granite.
While these two incidents have nothing to do with civic politics in Sackville, they tell us a great deal about the towns first mayor and founder, Josiah Wood. Incidentally, the worthy cause
mentioned in his refusal to accept a Senatorial pay raise was not revealed until just prior to his death on May 13, 1927.
The money was invested in a trust fund at Mount Allison University. Its purpose was to establish a lectureship to bring to campus persons who have contributed to public life.
/*
# Heats of reaction, computed (gas phase, 298.15 K, ±0.8 kcal/mol)

reaction                                                                                                       type                                             ΔH (kcal/mol)
O=C(CBr)c1cccc(C(F)(F)F)c1 + nitric acid (O[N+](=O)[O-]) ⇌ O=C(CBr)c1cc(C(F)(F)F)ccc1[N+](=O)[O-] + water (O)  nitration of the aromatic ring with nitric acid  -23.3
O=C(CBr)c1cccc(C(F)(F)F)c1 + hydrogen chloride (Cl) ⇌ O=C(CCl)c1cccc(C(F)(F)F)c1 + hydrogen bromide (Br)       exchange of bromine for chlorine                 2.9
O=C(CBr)c1cccc(C(F)(F)F)c1 + methane (C) ⇌ Cc1cccc(C(=O)CBr)c1 + fluoroform (FC(F)F)                           exchange of groups with methane                  4.3
O=C(CBr)c1cccc(C(F)(F)F)c1 + methane (C) ⇌ bromoethane (CCBr) + O=Cc1cccc(C(F)(F)F)c1                          exchange of groups with methane                  4.8
*/
Provision was also made for the publication of their lectures. The first Josiah Wood lecture was given by Dr. Robert Falconer (1867–1943), a Maritimer and long time President of the University of Toronto. Since 1928, 15 other distinguished individuals have been invited to follow in his steps. One of the most recent, was the distinguished Canadian-born American academic, and confidant of Presidents, Dr. John Kenneth Galbraith. In 2003 Sackville has every reason to salute Josiah Wood, who may truly be called founder
of the town.